Tuesday, February 24, 2009

Breast Augmentation Pros & Cons

There are benefits and drawbacks of breast augmentation surgery. It could be wonderful as a corrective procedure or to give a woman a fuller appearance. However, it is important to do research on the subject so you understand some of the possible repercussions to the surgery.

Symmetry and Fullness

Breast augmentation surgery is effective in creating body symmetry in women who feel self-conscious about their natural breasts. Breast implants usually create a fuller, perkier look. The surgery can make women feel more comfortable in their clothes and more confident.


While breast augmentation can be a boost to a woman's ego, it can have the opposite effect as well. It is important to have a healthy self-image when going into any cosmetic surgery. Many times, women are not satisfied with the end result, simply because their expectations were too high. If a woman goes into the surgery with realistic goals, the outcome will be much healthier for the individual.

Reconstructive Benefits

After a mastectomy, reconstructive surgery is the last step in the physical healing process. Women who have gone through extensive surgery and chemotherapy can now return to their womanly bodies after having the trauma of surgery and breast removal. This not only creates a more natural appearance, but with helps with self-esteem and image.

Risks of Surgery

Breast augmentation surgery, like any other surgery, has risks, such as complications with anesthesia and infection shortly after the procedure. There are, however, some complications specific to breast augmentation. Implants can rupture, ripple and even harden because of scar tissue. In each case, the only solution is surgery to correct the issue. In cases in which an infection is present, the implant has to be removed until the infection is completely gone and then replaced months later with another surgery.

Pain of Surgery

Painful swelling is present after surgery. Patients get extremely tired after surgery and may need someone to help with day-to-day issues for about the first week. It takes months for breasts to reduce to their final size, and they will be sensitive until they do. Regular routines, such as strenuous exercise and lifting heavy objects, must be avoided to allow the body to heal without injury.

Financial Strain

Breast augmentation, except sometimes under reconstructive surgery, is not covered by insurance and can cost several thousands of dollars. In addition, if complications arise, additional surgeries may be needed. Add in doctor visits, and this can add up to a hefty bill. Remember that anytime an implant is placed inside the body, it likely will have to be replaced at some point, so another surgery is also on the radar.

Tags: augmentation surgery, after surgery, another surgery, Breast augmentation, breast augmentation, Breast augmentation surgery, reconstructive surgery

[Exercise]
Repeat everything further on word for word.

[Given]
<<<
## Computed proton affinities (gas phase, 298.15 K, ±0.5 kcal/mol)

### CC(=O)NC1CCCC(Br)O1

| ion formed | atom | proton affinity (kcal/mol) |
| --- | --- | --- |
| CC(=[OH+])NC1CCCC(Br)O1 | O | 217.6 |

### CC(=O)NC1CCCC(C)O1

| ion formed | atom | proton affinity (kcal/mol) |
| --- | --- | --- |
| CC(=[OH+])NC1CCCC(C)O1 | O | 222.8 |

### CC(=O)NC1CCCC(C=O)O1

| ion formed | atom | proton affinity (kcal/mol) |
| --- | --- | --- |
| CC(=[OH+])NC1CCCC(C=O)O1 | O | 223.2 |

### CC(=O)NC1CCCC(CN)O1

| ion formed | atom | proton affinity (kcal/mol) |
| --- | --- | --- |
| CC(=O)NC1CCCC(C[NH3+])O1 | N | 238.1 |
| CC(=[OH+])NC1CCCC(CN)O1 | O | 226.8 |

### CC(=O)NC1CCCC(Cc2ccccc2)O1

| ion formed | atom | proton affinity (kcal/mol) |
| --- | --- | --- |
| CC(=[OH+])NC1CCCC(Cc2ccccc2)O1 | O | 222.4 |

### CC(=O)NC1CCCC(N(C)C)O1

| ion formed | atom | proton affinity (kcal/mol) |
| --- | --- | --- |
| CC(=O)NC1CCCC([NH+](C)C)O1 | N | 235.5 |
| CC(=[OH+])NC1CCCC(N(C)C)O1 | O | 221.8 |

### CC(=O)NC1CCCC(O)O1

| ion formed | atom | proton affinity (kcal/mol) |
| --- | --- | --- |
| CC(=[OH+])NC1CCCC(O)O1 | O | 220.0 |

### CC(=O)NC1CCCC(S)O1

| ion formed | atom | proton affinity (kcal/mol) |
| --- | --- | --- |
| CC(=[OH+])NC1CCCC(S)O1 | O | 219.3 |
>>>

[Solution]
## Computed proton affinities (gas phase, 298.15 K, ±0.5 kcal/mol)

### CC(=O)NC1CCCC(Br)O1

| ion formed | atom | proton affinity (kcal/mol) |
| --- | --- | --- |
| CC(=[OH+])NC1CCCC(Br)O1 | O | 217.6 |

### CC(=O)NC1CCCC(C)O1

| ion formed | atom | proton affinity (kcal/mol) |
| --- | --- | --- |
| CC(=[OH+])NC1CCCC(C)O1 | O | 222.8 |

### CC(=O)NC1CCCC(C=O)O1

| ion formed | atom | proton affinity (kcal/mol) |
| --- | --- | --- |
| CC(=[OH+])NC1CCCC(C=O)O1 | O | 223.2 |

### CC(=O)NC1CCCC(CN)O1

| ion formed | atom | proton affinity (kcal/mol) |
| --- | --- | --- |
| CC(=O)NC1CCCC(C[NH3+])O1 | N | 238.1 |
| CC(=[OH+])NC1CCCC(CN)O1 | O | 226.8 |

### CC(=O)NC1CCCC(Cc2ccccc2)O1

| ion formed | atom | proton affinity (kcal/mol) |
| --- | --- | --- |
| CC(=[OH+])NC1CCCC(Cc2ccccc2)O1 | O | 222.4 |

### CC(=O)NC1CCCC(N(C)C)O1

| ion formed | atom | proton affinity (kcal/mol) |
| --- | --- | --- |
| CC(=O)NC1CCCC([NH+](C)C)O1 | N | 235.5 |
| CC(=[OH+])NC1CCCC(N(C)C)O1 | O | 221.8 |

### CC(=O)NC1CCCC(O)O1

| ion formed | atom | proton affinity (kcal/mol) |
| --- | --- | --- |
| CC(=[OH+])NC1CCCC(O)O1 | O | 220.0 |

### CC(=O)NC1CCCC(S)O1

| ion formed | atom | proton affinity (kcal/mol) |
| --- | --- | --- |
| CC(=[OH+])NC1CCCC(S)O1 | O | 219.3 |